Funü Shibao
Unrelated to the text above, numbers from a calculation:
=====
## Calculated effects of one substituent (gas phase, 298.15 K, from a machine-learned potential, ±0.02 eV)

### Bond dissociation enthalpy

| substituent | molecule | product | bond dissociation enthalpy (eV) |
| --- | --- | --- | --- |
| fluoro | CC(=O)C(N)C(=O)OCF | CC(=O)[CH]C(=O)OCF + [NH2] | 3.405 |
| methylthio | CSCOC(=O)C(N)C(C)=O | CSCOC(=O)[CH]C(C)=O + [NH2] | 3.422 |
| cyclopropyl | CC(=O)C(N)C(=O)OCC1CC1 | CC(=O)[CH]C(=O)OCC1CC1 + [NH2] | 3.423 |
| ethyl | CCCOC(=O)C(N)C(C)=O | CCCOC(=O)[CH]C(C)=O + [NH2] | 3.427 |
| acetoxy | CC(=O)OCOC(=O)C(N)C(C)=O | CC(=O)[CH]C(=O)OCOC(C)=O + [NH2] | 3.440 |

| substituent | molecule | product | bond dissociation enthalpy (eV) |
| --- | --- | --- | --- |
| methoxycarbonyl | COC(=O)CC#CC(F)F | [CH2]C(=O)OC + [C]#CC(F)F | 5.225 |
| acetoxy | CC(=O)OCC#CC(F)F | [CH2]OC(C)=O + [C]#CC(F)F | 5.300 |
| oxiranyl | FC(F)C#CCC1CO1 | [C]#CC(F)F + [CH2]C1CO1 | 5.374 |
| methylsulfonyl | CS(=O)(=O)CC#CC(F)F | [CH2]S(C)(=O)=O + [C]#CC(F)F | 5.494 |
| H | CC#CC(F)F | [CH3] + [C]#CC(F)F | 5.556 |

### Deprotonation enthalpy

| substituent | molecule | product | deprotonation enthalpy (eV) |
| --- | --- | --- | --- |
| methoxycarbonyl | COC(=O)c1c[nH]c2cc(S)ccc12 | COC(=O)c1c[n-]c2cc(S)ccc12 | 14.463 |
| aminomethyl | NCc1c[nH]c2cc(S)ccc12 | NCc1c[n-]c2cc(S)ccc12 | 14.825 |
| tert-butyl | CC(C)(C)c1c[nH]c2cc(S)ccc12 | CC(C)(C)c1c[n-]c2cc(S)ccc12 | 14.920 |
| isopropyl | CC(C)c1c[nH]c2cc(S)ccc12 | CC(C)c1c[n-]c2cc(S)ccc12 | 14.932 |
| methoxy | COc1c[nH]c2cc(S)ccc12 | COc1c[n-]c2cc(S)ccc12 | 14.962 |
=====
No. 016 (01 February, 1915)
Pages available: 1 - 134 (134 total)
婦女時報第十六號 Funü shibao Issue #16
婦女時報第十六期目錄 Funü shibao Issue no.16 Table of Contents
婦女們的靈驗品 Efficacious [medicine] for women
婦女們的靈驗品/ 總發行所上海四馬路五洲大藥房 Efficacious [medicine] for women/ Distributor Wuzhou pharmacy at Simalu, Shanghai
[佛山婦女] [A woman from Foshan]
凡已曾娶妻者請勿遺此篇/佛山婦女產後失調治癒/ 韋廉士大醫生紅色補丸能令婦女康健安樂 Whoever has a wife should not miss this notice/ The postpartum irregular symptoms of a Foshan woman were cured/ Dr. Williams Pink Pills for Pale People can make women healthy and happy
唐友琴女士 (海陸軍廳長唐在禮夫人北京崇實女校校長) Ms. Tang Youqin (Wife of Mr. Tang Zaili, Commander of the navy and army/ Principal of Chongshi Girls' School in Beijing)
吳苑英奇女士肖影 Portrait of Ms. Wu Yuan Yingqi
邵召棠君與曹淑貞女士結婚攝影(前署新加坡總領事曹讓之先生之長女公子) Wedding photo of Mr. Shao Zhaotang and Ms. Cao Shuzhen (Eldest daughter of Mr. Cao Rangzhi, former ambassador to Singapore)
袁艼生君與劉小峰女士結婚撮影紀念 Wedding photo of Mr. Yuan Dingsheng and Ms. Liu Xiaofeng
無錫過楫人君與張時若女士結婚小影 Wedding photo of Mr. Guo Jiren of Wuxi and Ms. Zhang Shiruo
史庭頤君與謝如珍女士結婚攝影/ 民影照相電光攝影 Wedding photo of Mr. Shi Tingyi and Ms. Xie Ruzhen/ Flash photography at Minying photo studio
繡家朱畢靜然女士 Embroidery expert Ms. Zhu Bi Jingran
翟蘊玉女士 Ms. Zhai Yunyu
崇實女校校長沈友琴君與監學章以保教員楊學瓊及學生二人遊頤和園攝影 Photo of Ms. Shen Youqin, principal of Chongshi girls' school, supervisor Zhang Yibao, teacher Yang Xueqiong, and two students during their visit to Yiheyuan
南樓老人寫生 Paintings from nature by Nanlou Laoren
劉玉如女士絲繡品 Embroidery by Ms. Liu Yuru
女子美術刺繡傳習所所長華璂女士絲繡品 Embroidery by Ms. Hua Qi, the principal of the vocational school for embroidery for women
旅滬廣東崇德女學校/ 旅滬廣東仁德義學校 Chongde girls' school of Guangdong in Shanghai/ Rendeyi school of Guangdong in Shanghai
蘇州滄浪亭 Canglang pavilion in Suzhou
中將湯 / The Chujoto Tsumura The Chujoto Tsumura
中將湯/ 果然應驗/ 第一品了 The Chujoto Tsumura: [It] really works/ [It is a] first-rate product
A. Wilson Dentist (in English)
上海安衛生西法鑲牙所 Shanghai A. Wilson Dentist (Using Western methods of dentistry)
固髓汁/ 血中血/ 益肺露 Medicine for bone/ Medicine for blood/ Medicine for lung
女子修身教科書/教授法 Textbook on self-cultivation for women/ teaching guide
通俗實用/家計簿記教科書 Easy and practical/ textbook on household budgeting and book-keeping
女子新唱歌 New songbook for women
商務印書館發行/ 女子修身教科書教授法/高等小學女子修身教科書詳解/通俗實用家計簿記教科書 Published by Commercial Press/ Textbook on self-cultivation for women/ teaching guide/ Easy and practical/ textbook on household budgeting and book-keeping
珂羅版印敦煌石室秘寶 Treasures inside the caves at Dunhuang, printed by collotype
時報餘興部編輯/ 餘興/ 上海有正書局發行 Edited by the department of Yuxing at “The Eastern Times”/ Yuxing/ Published by Shanghai Youzheng bookstore
六大特色/ 中華民國唯一日刊/ 時報 The six characteristics of Eastern Times/ The only daily in the Republic of China/ Eastern Times
與男子閥抗戰 Wars of resistance against male domination
與男子閥抗戰 Wars of resistance against male domination
與男子閥抗戰 Wars of resistance against male domination
與男子閥抗戰 Wars of resistance against male domination
與男子閥抗戰 Wars of resistance against male domination
與男子閥抗戰 Wars of resistance against male domination
與男子閥抗戰 Wars of resistance against male domination
與男子閥抗戰 Wars of resistance against male domination
與男子閥抗戰 Wars of resistance against male domination
論小半臂之害與女子體育 The harm of "small [breast-binding] vests" and women's physical education
論小半臂之害與女子體育 The harm of "small [breast-binding] vests" and women's physical education
論小半臂之害與女子體育 The harm of "small [breast-binding] vests" and women's physical education
記黃韌之先生演說游歷之略 Brief notes of the speech given by Mr. Huang Renzhi on his travels
記黃韌之先生演說游歷之略 Brief notes of the speech given by Mr. Huang Renzhi on his travels
記黃韌之先生演說游歷之略 Brief notes of the speech given by Mr. Huang Renzhi on his travels
記黃韌之先生演說游歷之略 Brief notes of the speech given by Mr. Huang Renzhi on his travels
美國女學生與英國女學生 Female students in the United States and England
美國女學生與英國女學生 Female students in the United States and England
美國女學生與英國女學生 Female students in the United States and England
肉體上男女能力之比較 A comparison of the physical ability of men and women
肉體上男女能力之比較 A comparison of the physical ability of men and women
肉體上男女能力之比較 A comparison of the physical ability of men and women
肉體上男女能力之比較 A comparison of the physical ability of men and women
肉體上男女能力之比較 A comparison of the physical ability of men and women
肉體上男女能力之比較 A comparison of the physical ability of men and women
西食衛生烹調法 Healthy cooking methods in western cuisine
西食衛生烹調法 Healthy cooking methods in western cuisine
西食衛生烹調法 Healthy cooking methods in western cuisine
西食衛生烹調法 Healthy cooking methods in western cuisine
西食衛生烹調法 Healthy cooking methods in western cuisine
西食衛生烹調法 Healthy cooking methods in western cuisine
西食衛生烹調法 Healthy cooking methods in western cuisine
李節母家傳 The family history of virtuous mother Li
李節母家傳 The family history of virtuous mother Li
西儒說愛 Western intellectuals on love
西儒說愛 Western intellectuals on love
西儒說愛 Western intellectuals on love
西儒說愛 Western intellectuals on love
無師自通/婦女必備之技能/ 學習裁縫之捷徑 Self-taught/ a necessary skill for women/ a shortcut to learn tailoring and sewing
各學校鑒/習字之好模範 To all schools: good exemplary calligraphy
各學校鑒/習字之好模範 To all schools: good exemplary calligraphy
到民影照相 Please come to have photos taken at the Minying photo studio
到民影照相 Please come to have photos taken at the Minying photo studio
湘痕筆記 (續) [Jottings on tearmarks] (continued)
湘痕筆記 (續) [Jottings on tearmarks] (continued)
湘痕筆記 (續) [Jottings on tearmarks] (continued)
湘痕筆記 (續) [Jottings on tearmarks] (continued)
湘痕筆記 (續) [Jottings on tearmarks] (continued)
湘痕筆記 (續) [Jottings on tearmarks] (continued)
湘痕筆記 (續) [Jottings on tearmarks] (continued)
湘痕筆記 (續) [Jottings on tearmarks] (continued)
湘痕筆記 (續) [Jottings on tearmarks] (continued)
湘痕筆記 (續) [Jottings on tearmarks] (continued)
湘痕筆記 (續) [Jottings on tearmarks] (continued)
湘痕筆記 (續) [Jottings on tearmarks] (continued)
湘痕筆記 (續) [Jottings on tearmarks] (continued)
湘痕筆記 (續) [Jottings on tearmarks] (continued)
湘痕筆記 (續) [Jottings on tearmarks] (continued)
讀文文山正氣歌論 Thoughts after reading Wen Wenshan's [Wen Tianxiang] Song of Honour
中日德法英/ 五國語言合璧 Chinese, Japanese, German, French, English/ Five national languages in one
北宋拓麓山寺碑 Northern Song copy of the ink rubbings of the stone inscriptions at Lushan temple
奉贈儲蓄票/ 上海望平街有正書局總發行所啟 Bank saving coupons to be given away/ Announcement of Youzheng bookstore at Wangping Street in Shanghai
石谷生平第一精品/ 臨宋元十二景 The best work of [Wang] Shigu/ Copies of twelve landscpaes in Song and Yuan paintings
活屋 (續) The living house [The human body] (continued)
活屋 (續) The living house [The human body] (continued)
活屋 (續) The living house [The human body] (continued)
活屋 (續) The living house [The human body] (continued)
活屋 (續) The living house [The human body] (continued)
活屋 (續) The living house [The human body] (continued)
活屋 (續) The living house [The human body] (continued)
活屋 (續) The living house [The human body] (continued)
活屋 (續) The living house [The human body] (continued)
活屋 (續) The living house [The human body] (continued)
活屋 (續) The living house [The human body] (continued)
活屋 (續) The living house [The human body] (continued)
活屋 (續) The living house [The human body] (continued)
活屋 (續) The living house [The human body] (continued)
活屋 (續) The living house [The human body] (continued)
活屋 (續) The living house [The human body] (continued)
活屋 (續) The living house [The human body] (continued)
活屋 (續) The living house [The human body] (continued)
活屋 (續) The living house [The human body] (continued)
活屋 (續) The living house [The human body] (continued)
活屋 (續) The living house [The human body] (continued)
活屋 (續) The living house [The human body] (continued)
活屋 (續) The living house [The human body] (continued)
琴聲 Piano sound
琴聲 Piano sound
琴聲 Piano sound
琴聲 Piano sound
琴聲 Piano sound
琴聲 Piano sound
琴聲 Piano sound
記某巫遇盜 When a witch met a thief
記某巫遇盜 When a witch met a thief
記某巫遇盜 When a witch met a thief
記某巫遇盜 When a witch met a thief
記某巫遇盜 When a witch met a thief
記某巫遇盜 When a witch met a thief
調查婦女月經啟 Call for participation in the survey about menstruation
調查婦女月經啟 Call for participation in the survey about menstruation
暮春即事 Spontaneously composed in late spring
曹大家 Caodagu [Ban Zhao]
昭君 Zhaojun
酬吳辟疆和粱眾異韻 (時辟疆與阮斗膽君奉史來寧) ?
送南湖先生入都并疊前韻 For Mr. Nanhu on his departure for the capital
伍員 Wu Yuan
荊軻 Jing Ke
贈嚴女士之滬 For Ms. Yan on her departure for Shanghai
壬子七月之滬舟中即事 Composed on the boat to Shanghai in the seventh month of ren zi [1912]
壬子七月之滬舟中即事 Composed on the boat to Shanghai in the seventh month of ren zi [1912]
春日遣興 Leisurely composed on a spring day
雨過 After the rain
春夜偶成 Spontaneously composed on a spring night
鐙花 Burnt wick
長至夜口占 Orally composed during a long night
夜聞春雨 Listening to the rain on a spring night
送別 Farewell
閒步南村 Taking a leisure walk in Nancun
對於通世婦女之针砭 Admonition for all women of the world
中堂屏片/ 廳堂陳設送禮美品 Horizontal scrolls/ Great for decorating rooms and as gifts
行草大字典 Dictionary of running and grass scripts
平等閣筆記 Jottings from the Pingdeng study
新驚鴻影 New photographs of [graces of Shanghai]
新驚鴻影/每冊三元 New photographs of [graces of Shanghai]/ three dollars each
美術家惠鑒/ 有正書局啟 To artists [and art lovers]/ from Youzheng bookstore
原本紅樓夢/ 原本聊齋誌異 Original copy of Dream of Red Chamber/ Original copy of Strange Tales from a Rustic Studio
有正書局精印各種碑帖目錄 Catalogue of finely printed ink rubbings published by Youzheng Bookstore
有正書局精印各種碑帖目錄 Catalogue of finely printed ink rubbings published by Youzheng Bookstore
美影新式鏡框開幕 New-style picture frames now available
大對聯/ 上海有正書局發行 Large scrolls of poetic couplet/ published by Youzheng bookstore of Shanghai
平等閣詩話 Notes on poetry from the Pingdeng Study
圖中寓意 Meanings in the picture
兜安氏秘製保腎丸 Doans backache kidney pills
兜安氏秘製保腎丸乃世界著名治腎專藥患者試之 Doans backache kidney pills is a world famous medicine for curing kidney disease/ People with symptoms should try it